Given:
'''
## Calculated deprotonation enthalpies of CS(=O)(=O)c1cc(CN)[nH]n1 (gas phase, 298.15 K, from a machine-learned potential, ±2 kJ/mol)

ion formed: atom | deprotonation enthalpy (kJ/mol)
- CS(=O)(=O)c1cc(CN)[n-]n1: N | 1395
- [CH2-]S(=O)(=O)c1cc(CN)[nH]n1: C | 1543
- CS(=O)(=O)c1cc(C[NH-])[nH]n1: N | 1545

-----

**Conformers (computed, isolated molecules, atoms numbered as in the SMILES, hydrogens last, ±0.4 kJ/mol)**

CN(C)[C@H]1SCC[C@@H](/C=C/[C@]23CCCC[C@@H]2S3)C[C@H]1/C=N\O

conformer: shape | relative energy (kJ/mol)
1: C1-N2-C4-S5 -172°; C7-C8-C9-C10 -119°; C9-C10-C11-C12 -26°; C18-C19-C20-N21 -87°; C20-N21-O22-H50 -180°; C10 on C11 axial; S17 on C11 equatorial; S17 on C16 equatorial | 0.0
2: C1-N2-C4-S5 -79°; C7-C8-C9-C10 6°; C9-C10-C11-C12 -21°; C18-C19-C20-N21 -150°; C20-N21-O22-H50 178° | 8.0
3: C1-N2-C4-S5 -170°; C7-C8-C9-C10 1°; C9-C10-C11-C12 -22°; C18-C19-C20-N21 -156°; C20-N21-O22-H50 177° | 8.0
4: C1-N2-C4-S5 -44°; C7-C8-C9-C10 -119°; C9-C10-C11-C12 -19°; C18-C19-C20-N21 -74°; C20-N21-O22-H50 -179° | 8.6
5: C1-N2-C4-S5 171°; C7-C8-C9-C10 10°; C9-C10-C11-C12 -23°; C18-C19-C20-N21 -159°; C20-N21-O22-H50 178° | 11.6

CN(C)[C@H]1SCC[C@@H](/C=C/[C@@]23CCCC[C@H]2S3)C[C@@H]1/C=N\O

1: C1-N2-C4-S5 62°; C7-C8-C9-C10 -117°; C9-C10-C11-C12 28°; C18-C19-C20-N21 96°; C20-N21-O22-H50 178°; C10 on C11 axial; S17 on C11 equatorial; S17 on C16 equatorial | 0.0
2: C1-N2-C4-S5 -57°; C7-C8-C9-C10 -132°; C9-C10-C11-C12 28°; C18-C19-C20-N21 -55°; C20-N21-O22-H50 180°; C10 on C11 axial; S17 on C11 equatorial; S17 on C16 equatorial | 3.2
3: C1-N2-C4-S5 -57°; C7-C8-C9-C10 4°; C9-C10-C11-C12 34°; C18-C19-C20-N21 -55°; C20-N21-O22-H50 180° | 6.7
4: C1-N2-C4-S5 -173°; C7-C8-C9-C10 -117°; C9-C10-C11-C12 17°; C18-C19-C20-N21 151°; C20-N21-O22-H50 -179° | 17.9
5: C1-N2-C4-S5 65°; C7-C8-C9-C10 -114°; C9-C10-C11-C12 172°; C18-C19-C20-N21 -68°; C20-N21-O22-H50 -180°; C10 on C11 axial; S17 on C11 equatorial; S17 on C16 equatorial | 22.5

CN(C)[C@H]1SCC[C@@H](/C=C/[C@@]23CCCC[C@@H]2S3)C[C@@H]1/C=N\O

1: C1-N2-C4-S5 68°; C7-C8-C9-C10 150°; C9-C10-C11-C12 -121°; C18-C19-C20-N21 -55°; C20-N21-O22-H50 -179° | 0.0
2: C1-N2-C4-S5 69°; C7-C8-C9-C10 149°; C9-C10-C11-C12 -124°; C18-C19-C20-N21 -55°; C20-N21-O22-H50 -180° | 0.1
3: C1-N2-C4-S5 -58°; C7-C8-C9-C10 -117°; C9-C10-C11-C12 -113°; C18-C19-C20-N21 76°; C20-N21-O22-H50 179° | 1.4
4: C1-N2-C4-S5 -65°; C7-C8-C9-C10 -117°; C9-C10-C11-C12 134°; C18-C19-C20-N21 95°; C20-N21-O22-H50 179° | 3.9
5: C1-N2-C4-S5 73°; C7-C8-C9-C10 -118°; C9-C10-C11-C12 -113°; C18-C19-C20-N21 85°; C20-N21-O22-H50 -180° | 18.6

-----

## Heats of reaction (calculated, isolated molecules, 298.15 K, machine-learned potential, ±3 kJ/mol)

reaction,type,reaction enthalpy (kJ/mol),Gibbs energy of reaction (kJ/mol)
O=CCOC(=S)CB(O)O + ClCl -> O=CC(Cl)OC(=S)CB(O)O + Cl,chlorination of a saturated carbon,-98.2,-99.6
O=CCOC(=S)CB(O)O + C -> CB(O)O + CC(=S)OCC=O,exchange of groups with methane,29.8,11.9
O=CCOC(=S)CB(O)O + C#N -> N#CC(O)COC(=S)CB(O)O,addition of hydrogen cyanide to the carbonyl group,-49.9,-3.9
O=CCOC(=S)CB(O)O + OO -> O=C(O)COC(=S)CB(O)O + O,oxidation of the C(=O)-H group with hydrogen peroxide,-370.4,-364.3
O=CCOC(=S)CB(O)O + CO -> COC(O)COC(=S)CB(O)O,addition of methanol to the carbonyl group,-45.9,4.1
O=CCOC(=S)CB(O)O + CN -> CN=CCOC(=S)CB(O)O + O,imine formation with methylamine,-35.1,-28.3
O=CCOC(=S)CB(O)O + [H][H] -> OCCOC(=S)CB(O)O,hydrogenation of the C=O bond,-77.4,-41.0
'''

Exercise:
How many lines further up contain "machine-learned"?

Solution:
2

If your website isn’t racking up sales, it only means that your website isn’t generating traffic. Sales is a numbers game. The more people you can market your products to, the higher the probability of getting a sale.

We can prove this using simple math.

Let’s assume that the sales conversion rate is fixed at 2%, that is, for every group of people who visit your website, 2% will buy a product from your website.

Thus, if 100 people visit your website, 2 will become paying customers. In comparison, if 1,000 people visit your website, you’ll have 20 paying customers.

Can you imagine if your website only attracts 10 visitors?

On the flip side, what if your website attracts 100,000 visitors? Better still, what if the volume of website traffic hits 1,000,000 visits?

So, if your website isn’t racking up the sales, either you don’t have a digital marketing program in place or your current digital marketing campaign has flaws.

This article is for online entrepreneurs who are still thinking of investing in digital marketing. When it comes to growing your business website, the question of investing in digital marketing isn’t “if” but “when”.

What Is Digital Marketing?

Digital marketing is a marketing strategy that utilizes Internet-based tools, platforms, and processes such as search engines, websites, social media networks, and email to deliver content.

Businesses invest in digital marketing to accomplish different objectives. For example, a startup will use digital marketing to create awareness for its brand while a tenured company might run special, limited-time-only promotions through online channels to generate quick sales.

A Business Consultant’s digital marketing strategy might focus on frequent blogging to build his reputation as an expert in a particular field of study. Meanwhile, an e-commerce retailer will develop a carefully crafted digital marketing campaign to ring up more sales.

Regardless of what your business goals are, the true superpower of digital marketing is its ability to drive traffic to your website.

The reason why digital marketing campaigns fail is because their foundations aren’t built with traffic generation as a key cornerstone. The focus is heavy on sales, brand awareness, and online reputation.

However, without traffic, none of these objectives will be met. Your website will just be another virtual marketing brochure on the Internet.

How Does Digital Marketing Drive Traffic To A Website?

There’s a reason why you can’t sell a hamburger to a vegetarian or an air-conditioner to an Eskimo.

They’re not interested in those products.

The genius of digital marketing is that it allows you to target potential customers and train your sights on a specific target market.

If you’re primarily using traditional marketing strategies to build your business, it’s like using a shotgun to hit bottles lined up on a fence. You’ll fire off a lot of shotgun pellets but might hit everything except a single bottle.

Digital marketing gives you a more strategic, laser-focused, and calculated approach to targeting your audience.

You’re not wasting time, money, and resources trying to find customers because, with digital marketing, the customers will go to you.

Specifically, to your website!

Understanding how digital marketing works to drive traffic to your website will help you fine-tune your campaign strategy and allow you to hit your business goals accurately.

It all starts with you.

1. Define Your Brand Identity

How do you want your brand perceived by the market?

Your brand identity will not only influence your website’s design but also your digital marketing strategy.

If you’re selling high-end, premium leather goods, setting up a booth in a flea market – a venue of bargain hunting – won’t be a good idea.

Ideally, you want to position your business brand to a market that can afford your products, is brand-conscious, and is familiar with the type of products you’re selling.

Defining your brand identity is more about “who” your brand is rather than “what” your products are.

According to Nobel Prize-winning Economist, Psychologist, and bestselling author, Daniel Kahneman, the act of purchasing is an emotional one. A person’s decision to purchase an item is triggered by having an emotional connection or response to the product.

To define your brand identity correctly, you must let your target market know who you are. After all, there must be a reason why you decided to get into this type of business – say, expensive, premium, and high-end leather goods.

Is it because you realized at an early age that premium leather goods are durable, last longer, and look better as they age and are therefore, more of an investment than an expense?

If so, then that should be your brand identity.

Your brand identity will be encapsulated in your business’s Brand Value Proposition (BVP) that appears on the Home Page:

“Premium, High-Value Leather Goods That Look and Feel Better With Age. Our leather goods are always an investment, never an expense.”

The BVP is a powerful statement that lets the audience know who you are and what your business is about. Support the BVP by introducing yourself to the audience.

  • Create an explainer video about the origins of your business.
  • Produce short videos about a day in your life and post them on social media.
  • Engage with your audience; share personal stuff with them such as your hobbies, interests, favorite food and movies.
  • Give your audience a behind-the-scenes look into your business; introduce them to your employees.
  • Link your videos to the Homepage of your website.

Storytelling is such an effective way of communicating and connecting with your target market. It humanizes your brand and associates your business with a face.

At Mountaintop, we always tell our clients:

“The About Us page of your website is not about you. It’s about how YOU can help your site users find solutions to their problems. And you can do this by sharing your story on why you decided to get into this kind of business.”

According to a 2015 study by KoMarketing, 52% of site users make the About Us page the first stop when visiting a website. This is their preferred destination on a website because they want to learn more about the people behind the business.

Remember, you are your brand, and your brand is you.

If the audience can align with who you are, they will quickly and easily establish a connection with your brand. Your website will welcome more visitors who are interested in learning about you and your products.

2. Gain Insights About Your Target Market

Now that we’ve established your brand identity, let’s focus on your target market.

Who are your customers/buyers/end-users?

You might think you know who your potential customers are because of the purpose of your product and brand identity.

For example, if you sell running shoes, then your customers are runners. If you’re selling pain relief spray, then your customers are people with chronic pain.

Unfortunately, it’s not as easy as that. Some people buy running shoes to walk more comfortably but they’re not runners. Some people might need pain relief spray to keep their muscles warm during cold weather.

Assuming who your customers are still amounts to guesswork. If you’re starting a business and have a tight budget, you can’t rely on guesswork when making decisions.

With digital marketing, you have the tools to gain insights and learn more about your target market.

  • Access your social media analytics. Find out the demographics of your followers. Identify the posts that generated the highest levels of engagement. Earmark the locations of your followers.
  • Conduct Keyword Research. What topics are consumers searching for in your industry? Uncovering the most popularly used keywords will give you clues on topics of interest that are relevant to your business.
  • Email surveys to your newsletter subscribers. Ask them questions about your products. What do they look for when choosing a product? Solicit their opinions and suggestions.
  • Engage with your followers on social media. Find out the common issues, problems, and concerns of your followers.
  • Join community groups on social media and in chat forums. Participate in the discussions, take note of valuable inputs, and connect with community members who can be key resources.
  • Check the chat log files. What were the common issues raised by your customers and followers?

When you have more information about your customers, you’ll be able to create a Buyer’s or Customer’s Profile that you can use as a guide for producing targeted content.

SEO for Your Business

3. Diversify Your Content Marketing Strategy

Time to get those creative juices flowing!

According to a 2024 study by HubSpot, 29% of marketers include content marketing as part of their digital marketing strategy. Likewise, 50% of marketers plan to increase their investment in content marketing.

9 out of 10 people associate content with blogs, articles, and other forms of written media. It’s easy to understand why. Blogs are the prevalent form of content on the Internet with more than 600 million pages published by 1.9 websites.

Blogging is popular with businesses because it’s proven to deliver results. Just read through the statistics below on how blogging helps businesses grow:

  • 80% of the audience interact or engage with blogs.
  • Websites with blogs have 434% more indexed pages.
  • Websites with blogs create 97% more inbound links.
  • Blogs help businesses generate 67% more leads.

And the statistic that proves why you need digital marketing for your website…

Blogs drive 55% more traffic to websites compared to businesses that don’t blog.

However, blogging isn’t the only process that you can use for your content marketing strategy.

Other forms of content have also been proven effective in driving traffic to a website:

  • Videos
  • Infographics
  • eBooks
  • Newsletters
  • Whitepapers
  • Product Guides
  • Memes

In particular, videos are fast becoming the preferred content marketing process of marketers and consumers. 73% of respondents in the HubSpot survey reported that they can learn more about a product by watching a video.

Each type of content has its unique advantage that can contribute to the success of your content marketing campaign.

By diversifying your content marketing strategy, you can expand the reach of your campaign and generate website visits from a wider range of sources. You can also optimize your digital marketing budget by allocating more resources to platforms that deliver better results than others.

4. Consistently Create Optimized, High-Quality Content

Blogging isn’t just writing about a topic you’re an expert on. Producing videos isn’t just capturing images on film that you’re interested in.

You’re not creating content for yourself. You’re creating content for your audience. Impressing yourself won’t drive traffic to your website but impressing your audience by consistently giving them high-quality content will.

High-quality content is content that is…

  • Unique – There’s nothing like it on the Internet.
  • Relevant – It includes information that addresses the concerns of the audience.
  • Informative – It contains updated information or data about the subject matter.
  • Useful – It provides useful and applicable solutions to the concerns of the audience.
  • Engaging – It compels the audience to take the desired action.
  • Professional – It must be easy to read without errors in spelling and grammar.

However, if you’ve checked all of the boxes above, your target audience won’t be able to find your content unless it’s optimized for search.

Search Engine Optimization (SEO) is an important step in the content creation process. SEO uses a variety of techniques and tools to help search engines find your content.

Here are 6 popular go-to SEO techniques:

  • Keyword Research – Keywords are the most commonly used words or phrases to launch a search query on a topic. Without keywords, search engines won’t be able to find your content and index it for your target audience.
  • External Links – By linking facts and data presented in your content to other reputable websites, you enhance your image as a reliable resource of information.
  • Internal Links – You can also link information presented in your content to previous articles that you’ve written and published on your website. Internal links will take your audience to your other web pages.
  • Refreshing/Updating Content – Did you create content that ranked high 2 years ago? Do a simple rewrite to keep it fresh, update the information that’s shared including the keywords, then repost. You’ll be attracting new visitors to your website.
  • Technical SEO – This type of SEO focuses on improving the backend performance of your website. Specifically, how the web pages are set up and get organized.

Some of the Technical SEO we do for clients include fixing broken links, adding a site map, and improving meta descriptions.

  • Local SEO – Don’t overlook the importance of local SEO! A 2021 study by Milestone revealed that local searches accounted for 22.6% of website traffic.

Register your business at a few online directories like Google Business Profile, Bing Places, Yellow Pages, Yelp, and Yahoo Places.

Optimize all forms of content – blogs, articles, videos, images, infographics, newsletters – with the right keywords. Product descriptions must contain these high-value keywords.

5. Use PPC Ads

PPC stands for Pay-Per-Click ads. PPC ads are an SEO cheat code because anyone who clicks on your ad will land on your website. The more clicks your ad gets, the higher the website visitor count.

Unlike traditional marketing paid ads where you issue full payment before it’s published, with PPC, you only pay the agency whenever someone clicks on your ad.

Another advantage of PPC over a traditional ad placement is that your ad doesn’t just randomly appear on anyone’s page. The search engine’s algorithm gathers data on a user’s search history and online behavior.

Using this data, the search engine identifies potential buyers/end users of your product and targets them for your ads.

For example, a user who keeps watching fitness videos on YouTube will most likely see a lot of PPC ads about running shoes and pain relief spray.

Thus, with PPC ads, people who visit your website are those who have a high probability of becoming paying customers.

Search engines and social media networks like Facebook, YouTube, Twitter, and Instagram have paid ad or Pay-Per-Click (PPC) arrangements that you can avail of.

6. Stay Active

Although Digital Marketing gives you the necessary tools to pinpoint potential customers, don’t expect your efforts to yield the desired results overnight. It takes time, consistency, and patience to achieve success in digital marketing.

The rule of thumb is to stay active.

  • Try to write and post 2 to 4 blogs every month.
  • Aim to produce and upload at least 4 video-based content per month on social media. The best networks to post videos are YouTube, Facebook, Instagram, and Twitter.
  • Engage with your followers as often as possible. Respond to questions that are posted on your social media page and chat support. Extend your appreciation to positive comments and objectively address negative ones.
  • At least once a week, share the personal side of the business. “Behind-the-Scenes” and ”A Day in the Life” types of content are getting popular because they highlight the personalities behind the enterprise.
  • Provide a status update every day. For example, if you’re selling baked goodies, post photos of items that you’re developing in the kitchen.
  • Frequently participate in forum discussions in the groups you belong to. Actively taking part in focus group activities by giving opinions and insights. Propose solutions to problems. These actions will help enhance your reputation in the industry.

Some community members who are impressed with your ideas and contributions might visit your website to learn more about you.

  • Review your website and social analytics at least once a month to get insights on their performance. Take note of changes in the demographics, on-page numbers, and engagement levels. Analyze the results and assess the changes to your digital marketing campaign, if needed.
  • Scour the Internet for mentions. Reach out to consumers who posted positive comments, glowing reviews and 5-star ratings, and those who recommended your products to others.

Let them know you appreciate their kind words and ask permission if you could post their comments on your website and social media pages.

In your digital marketing activities, make it a point to always mention your website by including its URL in your posts.


The iconic line from the classic Kevin Costner film “A Field of Dreams” might apply to a fantasy baseball field but not your website.

Building a website doesn’t automatically mean people will come to it. You have to invest in a digital marketing strategy to market and promote your business website to people who need your products and services.

Without digital marketing, your website will just be NPA – a Non-Performing Asset.

However, creating and posting content, preparing a marketing schedule, conducting research, engaging followers, reviewing website analytics, and building links… that’s a lot of work!

As an entrepreneur, your time is best served handling the day-to-day affairs of your business. Managing the demands of a digital marketing campaign will take up a great deal of your daily hours.

The smart approach is to outsource digital marketing to a proven agency like Mountaintop Web Design. We don’t only build award-winning websites. We also provide digital marketing services to our clients.

Our content has received recognition and citations from reputable platforms such as UpCity. We can map out a results-driven digital marketing strategy for business and turn your website into a money-making machine.

Give us a call. We give a free 30-minute consultation.

And if you enjoyed this article, feel free to share it with your community.
